Air travel has become an integral part of modern life, with millions of people taking flights every day for business, leisure, or personal reasons. While the aviation industry has made remarkable strides in terms of safety, efficiency, and convenience, the rights of air passengers often take a backseat. Fortunately, there’s a company in India that’s dedicated to ensuring that air travellers are aware of their rights and receive the compensation they’re entitled to in case of flight disruptions.

Meet, India’s first-ever flight compensation provider, founded by the visionary entrepreneur Akanksha Anshu in 2016. This innovative startup has made it its mission to empower air passengers and help them navigate the complex world of air travel regulations and compensation claims.

Company Highlights

Startup Name
FounderAkanksha Anshu
SectorAviation & Travel
FoundedApril 21, 2016
Legal India Services Pvt. Ltd.

The Inception: A Personal Experience Sparks a Groundbreaking Idea

Like many great ideas, was found out of a personal experience that resonated with countless air travellers worldwide. Akanksha Anshu, the founder, was once travelling from Delhi to Bengaluru for an important meeting when her flight was cancelled just hours before boarding. With limited time and lack of proactive assistance from the airline, Akanksha missed her meeting.

This frustrating experience led Akanksha to research air passenger rights in India, and she was surprised to learn that while such rights existed, less than 1% of eligible passengers actually received compensation. With over 1 billion Indian rupees in unpaid compensation, she realized there was a significant gap in public awareness and decided to take action.

The Soaring Growth of Indian Aviation and the Need for Passenger Empowerment

The Indian aviation sector has witnessed remarkable growth in recent years, with air passenger numbers increasing by 18.6% between January and December 2018, carrying nearly 139 million passengers compared to 117.1 million in 2017. As the number of air travellers continues to rise, so too does the need for greater awareness and protection of their rights. recognized this need and set out to bridge the gap, offering a user-friendly platform where travellers can easily claim compensation in case of flight delays, cancellations, overbookings, denied boarding, and other unfavourable circumstances. The company’s mission is to empower air passengers by demystifying the complex technicalities and laws related to flight compensation, ensuring that they receive the compensation they’re entitled to without any hurdles. – How It Works?

The process of claiming compensation for flight disruptions can be daunting, with airlines often creating barriers and relying on passengers’ lack of awareness to avoid paying out. simplifies this process, guiding air travelers through every step and fighting on their behalf to ensure they receive their rightful compensation.

Here’s how it works:

1. Passengers can visit the website or mobile app and provide details about their disrupted flight, such as the airline, flight number, and the nature of the disruption (delay, cancellation, overbooking, etc.).

2. The team then evaluates the claim based on the DGCA (Directorate General of Civil Aviation) regulations and the airline’s policies.

3. If the passenger is eligible for compensation, handles all the paperwork and communication with the airline, ensuring a hassle-free experience for the customer.

4. Once the compensation is secured, deducts a small percentage as their service fee, and the remainder is transferred to the passenger’s account.

By taking on the burden of dealing with airlines and navigating the complex regulations, ensures that air travelers receive the compensation they’re owed without the added stress and confusion. – Business Model and Revenue Model operates within a dual business framework, catering to both Business-to-Business (B2B) and Business-to-Customer (B2C) segments. The company offers its services to individual customers on a case-by-case basis, while for corporate clients, it provides a range of tailored packages. These packages span from Rs. 3000 per month to Rs. 22,000 annually, offering flexibility and scalability for corporate clientele. – Startup Challenges

Navigating the intricacies of the aviation industry, has encountered several formidable challenges. 

These include:

1. Decoding Indian Regulation: Understanding and interpreting the regulations set forth by the Directorate General of Civil Aviation (DGCA) proved to be a significant hurdle for Seeking assistance from legal experts was crucial in deciphering the technical language and complexities inherent in DGCA regulations, enabling the company to ascertain the benefits offered by air passenger rights.

2. Lack of Awareness: Despite deciphering regulations, raising awareness among the public remained a daunting task. conducted comprehensive surveys in both domestic and international markets to gauge the awareness levels regarding air passenger rights. The findings revealed alarming levels of ignorance, with 70 percent of respondents unaware of their rights, 17 percent believing they were ineligible for compensation, and 13 percent uncertain about the claims process. These findings underscore the considerable gap in public knowledge and highlight the need for extensive education efforts. Moreover, the ambiguous nature of DGCA rules further complicates matters, making comprehension challenging for the average individual. – Growth distinguishes itself within the Indian market through its customer-centric services tailored to address the challenges faced by air travellers. Their focus extends beyond the Indian market to encompass the European market, where they assist passengers in obtaining compensation for flight disruptions. By aligning with the everyday experiences of air travellers, their company has swiftly amassed over 100 users within its inaugural year, and continues to demonstrate remarkable growth. 

They are committed to raising awareness among air passengers regarding their rights, fostering greater accountability among airlines, and fostering mutual growth between passengers and service providers. They envision a future where every traveller is well-informed about their rights, airlines prioritize passenger welfare, and collaborative efforts drive mutual prosperity.


In conclusion, stands as a beacon of empowerment for air travellers in India and beyond. Founded on the principles of transparency, advocacy, and customer-centricity, this innovative startup has transformed the landscape of flight compensation by bridging the gap between passengers and their entitled rights. 

By leveraging technology, legal expertise, and a deep understanding of the aviation industry, has successfully navigated challenges, raised awareness, and secured compensation for numerous passengers. As the company continues to grow and expand its reach, it remains steadfast in its commitment to empowering travelers, fostering accountability among airlines, and shaping a future where passenger rights are upheld and respected. With at the forefront, air travelers can navigate the skies with confidence, knowing that their rights are protected and their voices heard.

Task:
Write out the material further on again, unchanged.

Data:
____________
Computed bond strengths (gas phase, 298.15 K, machine-learned potential, ±0.5 kcal/mol):

Cc1cncc(C(C)C)c1:

bond  radicals formed             bond dissociation enthalpy (kcal/mol)
C-C   [CH3] + CC(C)c1c[c]cnc1     103.5
C-C   Cc1c[c]cnc1 + C[CH]C        101.2
C-C   C[CH]c1cncc(C)c1 + [CH3]    76.7
C-H   [CH2]c1cncc(C(C)C)c1 + [H]  89.9
C-H   Cc1[c]ncc(C(C)C)c1 + [H]    106.8
C-H   Cc1cn[c]c(C(C)C)c1 + [H]    106.4
C-H   C[C](C)c1cncc(C)c1 + [H]    87.1
C-H   [CH2]C(C)c1cncc(C)c1 + [H]  101.6
C-H   Cc1[c]c(C(C)C)cnc1 + [H]    111.0

c1ncc2[nH]nnc2n1:

bond  radicals formed           bond dissociation enthalpy (kcal/mol)
C-H   [c]1ncc2[nH]nnc2n1 + [H]  110.2
C-H   [c]1ncnc2nn[nH]c12 + [H]  105.7
N-H   c1ncc2c(n1)N=N[N]2 + [H]  106.6

OB(O)c1nn[nH]n1:

bond  radicals formed          bond dissociation enthalpy (kcal/mol)
B-O   [OH] + O[B]c1nn[nH]n1    146.2
C-B   O[B]O + [c]1nn[nH]n1     123.7
O-H   [O]B(O)c1nn[nH]n1 + [H]  112.4
N-H   OB(O)C1=N[N]N=N1 + [H]   112.3

COP(OC)OCc1ccc(C)cc1:

bond  radicals formed                 bond dissociation enthalpy (kcal/mol)
C-O   [CH3] + COP([O])OCc1ccc(C)cc1   56.8
O-P   C[O] + CO[P]OCc1ccc(C)cc1       94.7
O-P   CO[P]OC + Cc1ccc(C[O])cc1       96.1
C-O   COP([O])OC + [CH2]c1ccc(C)cc1   46.4
C-C   [CH2]OP(OC)OC + Cc1cc[c]cc1     101.5
C-C   COP(OC)OCc1cc[c]cc1 + [CH3]     103.3
C-H   [CH2]OP(OC)OCc1ccc(C)cc1 + [H]  98.2
C-H   COP(OC)O[CH]c1ccc(C)cc1 + [H]   84.6
C-H   COP(OC)OCc1[c]cc(C)cc1 + [H]    112.9
C-H   COP(OC)OCc1c[c]c(C)cc1 + [H]    112.4
C-H   [CH2]c1ccc(COP(OC)OC)cc1 + [H]  89.3

CC(=O)CC(=O)NCOC(C)=O:

bond  radicals formed                  bond dissociation enthalpy (kcal/mol)
C-C   [CH3] + CC(=O)OCNC(=O)C[C]=O     85.9
C-C   C[C]=O + [CH2]C(=O)NCOC(C)=O     79.6
C-C   [CH2]C(C)=O + CC(=O)OCN[C]=O     82.5
C-N   CC(=O)C[C]=O + CC(=O)OC[NH]      100.1
C-N   CC(=O)CC([NH])=O + [CH2]OC(C)=O  100.3
C-O   [CH2]NC(=O)CC(C)=O + CC([O])=O   84.4
C-O   CC(=O)CC(=O)NC[O] + C[C]=O       99.9
C-C   CC(=O)CC(=O)NCO[C]=O + [CH3]     94.5
C-H   [CH2]C(=O)CC(=O)NCOC(C)=O + [H]  95.9
C-H   CC(=O)[CH]C(=O)NCOC(C)=O + [H]   92.5
N-H   CC(=O)CC(=O)[N]COC(C)=O + [H]    112.2
C-H   CC(=O)CC(=O)N[CH]OC(C)=O + [H]   97.6
C-H   [CH2]C(=O)OCNC(=O)CC(C)=O + [H]  98.8

COP(=O)(O)OCc1ccc(N)cc1:

bond  radicals formed                    bond dissociation enthalpy (kcal/mol)
C-O   [CH3] + Nc1ccc(COP([O])(=O)O)cc1   91.4
O-P   C[O] + Nc1ccc(CO[P](=O)O)cc1       113.3
O-P   CO[P](=O)OCc1ccc(N)cc1 + [OH]      123.8
O-P   CO[P](=O)O + Nc1ccc(C[O])cc1       114.2
C-O   COP([O])(=O)O + [CH2]c1ccc(N)cc1   80.4
C-C   [CH2]OP(=O)(O)OC + Nc1cc[c]cc1     105.2
C-N   COP(=O)(O)OCc1cc[c]cc1 + [NH2]     105.0
C-H   [CH2]OP(=O)(O)OCc1ccc(N)cc1 + [H]  100.3
O-H   COP([O])(=O)OCc1ccc(N)cc1 + [H]    114.6
C-H   COP(=O)(O)O[CH]c1ccc(N)cc1 + [H]   87.6
C-H   COP(=O)(O)OCc1[c]cc(N)cc1 + [H]    113.2
C-H   COP(=O)(O)OCc1c[c]c(N)cc1 + [H]    113.4
N-H   COP(=O)(O)OCc1ccc([NH])cc1 + [H]   91.8

* * *

Bond dissociation enthalpies (calculated, gas phase, 298.15 K, ±3 kJ/mol)

CC(=O)CC1NC(=O)C1c1ccccc1

bond	radicals formed	bond dissociation enthalpy (kJ/mol)
C-C	acetyl radical (C[C]=O) + [CH2]C1NC(=O)C1c1ccccc1	355
C-C	methyl radical ([CH3]) + O=[C]CC1NC(=O)C1c1ccccc1	360
C-C	[CH2]C(C)=O + O=C1N[CH]C1c1ccccc1	361
C-H	CC(=O)CC1NC(=O)[C]1c1ccccc1 + hydrogen atom ([H])	364
C-H	CC(=O)[CH]C1NC(=O)C1c1ccccc1 + hydrogen atom ([H])	391
C-H	[CH2]C(=O)CC1NC(=O)C1c1ccccc1 + hydrogen atom ([H])	404
____________

Answer:
Computed bond strengths (gas phase, 298.15 K, machine-learned potential, ±0.5 kcal/mol):

Cc1cncc(C(C)C)c1:

bond  radicals formed             bond dissociation enthalpy (kcal/mol)
C-C   [CH3] + CC(C)c1c[c]cnc1     103.5
C-C   Cc1c[c]cnc1 + C[CH]C        101.2
C-C   C[CH]c1cncc(C)c1 + [CH3]    76.7
C-H   [CH2]c1cncc(C(C)C)c1 + [H]  89.9
C-H   Cc1[c]ncc(C(C)C)c1 + [H]    106.8
C-H   Cc1cn[c]c(C(C)C)c1 + [H]    106.4
C-H   C[C](C)c1cncc(C)c1 + [H]    87.1
C-H   [CH2]C(C)c1cncc(C)c1 + [H]  101.6
C-H   Cc1[c]c(C(C)C)cnc1 + [H]    111.0

c1ncc2[nH]nnc2n1:

bond  radicals formed           bond dissociation enthalpy (kcal/mol)
C-H   [c]1ncc2[nH]nnc2n1 + [H]  110.2
C-H   [c]1ncnc2nn[nH]c12 + [H]  105.7
N-H   c1ncc2c(n1)N=N[N]2 + [H]  106.6

OB(O)c1nn[nH]n1:

bond  radicals formed          bond dissociation enthalpy (kcal/mol)
B-O   [OH] + O[B]c1nn[nH]n1    146.2
C-B   O[B]O + [c]1nn[nH]n1     123.7
O-H   [O]B(O)c1nn[nH]n1 + [H]  112.4
N-H   OB(O)C1=N[N]N=N1 + [H]   112.3

COP(OC)OCc1ccc(C)cc1:

bond  radicals formed                 bond dissociation enthalpy (kcal/mol)
C-O   [CH3] + COP([O])OCc1ccc(C)cc1   56.8
O-P   C[O] + CO[P]OCc1ccc(C)cc1       94.7
O-P   CO[P]OC + Cc1ccc(C[O])cc1       96.1
C-O   COP([O])OC + [CH2]c1ccc(C)cc1   46.4
C-C   [CH2]OP(OC)OC + Cc1cc[c]cc1     101.5
C-C   COP(OC)OCc1cc[c]cc1 + [CH3]     103.3
C-H   [CH2]OP(OC)OCc1ccc(C)cc1 + [H]  98.2
C-H   COP(OC)O[CH]c1ccc(C)cc1 + [H]   84.6
C-H   COP(OC)OCc1[c]cc(C)cc1 + [H]    112.9
C-H   COP(OC)OCc1c[c]c(C)cc1 + [H]    112.4
C-H   [CH2]c1ccc(COP(OC)OC)cc1 + [H]  89.3

CC(=O)CC(=O)NCOC(C)=O:

bond  radicals formed                  bond dissociation enthalpy (kcal/mol)
C-C   [CH3] + CC(=O)OCNC(=O)C[C]=O     85.9
C-C   C[C]=O + [CH2]C(=O)NCOC(C)=O     79.6
C-C   [CH2]C(C)=O + CC(=O)OCN[C]=O     82.5
C-N   CC(=O)C[C]=O + CC(=O)OC[NH]      100.1
C-N   CC(=O)CC([NH])=O + [CH2]OC(C)=O  100.3
C-O   [CH2]NC(=O)CC(C)=O + CC([O])=O   84.4
C-O   CC(=O)CC(=O)NC[O] + C[C]=O       99.9
C-C   CC(=O)CC(=O)NCO[C]=O + [CH3]     94.5
C-H   [CH2]C(=O)CC(=O)NCOC(C)=O + [H]  95.9
C-H   CC(=O)[CH]C(=O)NCOC(C)=O + [H]   92.5
N-H   CC(=O)CC(=O)[N]COC(C)=O + [H]    112.2
C-H   CC(=O)CC(=O)N[CH]OC(C)=O + [H]   97.6
C-H   [CH2]C(=O)OCNC(=O)CC(C)=O + [H]  98.8

COP(=O)(O)OCc1ccc(N)cc1:

bond  radicals formed                    bond dissociation enthalpy (kcal/mol)
C-O   [CH3] + Nc1ccc(COP([O])(=O)O)cc1   91.4
O-P   C[O] + Nc1ccc(CO[P](=O)O)cc1       113.3
O-P   CO[P](=O)OCc1ccc(N)cc1 + [OH]      123.8
O-P   CO[P](=O)O + Nc1ccc(C[O])cc1       114.2
C-O   COP([O])(=O)O + [CH2]c1ccc(N)cc1   80.4
C-C   [CH2]OP(=O)(O)OC + Nc1cc[c]cc1     105.2
C-N   COP(=O)(O)OCc1cc[c]cc1 + [NH2]     105.0
C-H   [CH2]OP(=O)(O)OCc1ccc(N)cc1 + [H]  100.3
O-H   COP([O])(=O)OCc1ccc(N)cc1 + [H]    114.6
C-H   COP(=O)(O)O[CH]c1ccc(N)cc1 + [H]   87.6
C-H   COP(=O)(O)OCc1[c]cc(N)cc1 + [H]    113.2
C-H   COP(=O)(O)OCc1c[c]c(N)cc1 + [H]    113.4
N-H   COP(=O)(O)OCc1ccc([NH])cc1 + [H]   91.8

* * *

Bond dissociation enthalpies (calculated, gas phase, 298.15 K, ±3 kJ/mol)

CC(=O)CC1NC(=O)C1c1ccccc1

bond	radicals formed	bond dissociation enthalpy (kJ/mol)
C-C	acetyl radical (C[C]=O) + [CH2]C1NC(=O)C1c1ccccc1	355
C-C	methyl radical ([CH3]) + O=[C]CC1NC(=O)C1c1ccccc1	360
C-C	[CH2]C(C)=O + O=C1N[CH]C1c1ccccc1	361
C-H	CC(=O)CC1NC(=O)[C]1c1ccccc1 + hydrogen atom ([H])	364
C-H	CC(=O)[CH]C1NC(=O)C1c1ccccc1 + hydrogen atom ([H])	391
C-H	[CH2]C(=O)CC1NC(=O)C1c1ccccc1 + hydrogen atom ([H])	404